**Material**
____________
Crystal structure (computed, from a machine-learned potential, ±0.03 eV per atom)

### MnSb2Se4
Space group C2/m (No. 12), 28 atoms in the conventional cell
Cell: a = 13.233 Å, b = 3.946 Å, c = 15.346 Å, β = 114.72 °
Mn ×2 at 0.5000 0.5000 0.5000; neighbours 6 Se at 2.71 Å
Mn ×2 at 0.0000 0.0000 0.0000; neighbours 6 Se at 2.63–2.75 Å
Sb ×4 at 0.8576 0.5000 0.1317; neighbours 3 Se at 2.60–2.71 Å
Sb ×4 at 0.7656 0.0000 0.6246; neighbours 3 Se at 2.62–2.71 Å
Se ×4 at 0.9889 0.0000 0.8246; neighbours 1 Mn at 2.63 Å, 2 Sb at 2.71 Å
Se ×4 at 0.8419 0.5000 0.9573; neighbours 1 Sb at 2.60 Å, 2 Mn at 2.75 Å
Se ×4 at 0.8928 0.5000 0.5495; neighbours 1 Sb at 2.62 Å, 2 Mn at 2.72 Å
Se ×4 at 0.6648 0.5000 0.6795; neighbours 1 Mn at 2.71 Å, 2 Sb at 2.71 Å
Volume 182.0 Å³ per formula unit, formation energy -3.38 eV per formula unit


Relaxed crystal structures (calculated, ±0.05 eV/atom)

### Rb2H3PSeO8
Space group Pc (No. 7), 30 atoms in the conventional cell
Cell: a = 7.395 Å, b = 7.652 Å, c = 9.594 Å, β = 128.14 °
Rb ×2 at 0.3780 0.0648 0.4512
Rb ×2 at 0.5946 0.4404 0.8847
P ×2 at 0.1400 0.5515 0.4220
H ×2 at 0.0215 0.7373 0.2039
H ×2 at 0.8849 0.3400 0.2813
H ×2 at 0.1082 0.7669 0.5580
Se ×2 at 0.8448 0.9413 0.9190
O ×2 at 0.6399 0.0841 0.8338
O ×2 at 0.3299 0.4243 0.5023
O ×2 at 0.1639 0.7052 0.3273
O ×2 at 0.8067 0.7839 0.0156
O ×2 at 0.1356 0.6367 0.5685
O ×2 at 0.8963 0.4731 0.2798
O ×2 at 0.0974 0.9688 0.5649
O ×2 at 0.8415 0.1462 0.2605
Volume 213.5 Å³ per formula unit, formation energy -1.709 eV/atom

### RbSrH6P3O12
Space group Pnma (No. 62), 92 atoms in the conventional cell
Cell: a = 9.095 Å, b = 8.094 Å, c = 15.158 Å
Rb ×4 at 0.8994 0.7500 0.3072
Sr ×4 at 0.0907 0.7500 0.9771
P ×4 at 0.4910 0.7500 0.9368
P ×8 at 0.3263 0.9254 0.8068
H ×8 at 0.3777 0.9907 0.6293
H ×8 at 0.2849 0.9035 0.5562
H ×8 at 0.3611 0.8484 0.3860
O ×4 at 0.3219 0.7500 0.7575
O ×8 at 0.1933 0.9438 0.8630
O ×8 at 0.3591 0.4467 0.7404
O ×8 at 0.4688 0.9031 0.8690
O ×4 at 0.8700 0.7500 0.4976
O ×4 at 0.1461 0.7500 0.5344
O ×8 at 0.3760 0.9648 0.5662
O ×4 at 0.4217 0.7500 0.3927
Volume 279.0 Å³ per formula unit, formation energy -2.123 eV/atom

### RbTlH4P2O8
Space group P2_1 (No. 4), 32 atoms in the conventional cell
Cell: a = 6.450 Å, b = 4.505 Å, c = 14.179 Å, β = 93.46 °
Rb ×2 at 0.2369 0.0307 0.6231
Tl ×2 at 0.7746 0.9954 0.8772
P ×2 at 0.2853 0.5096 0.8753
P ×2 at 0.7499 0.4682 0.6274
H ×2 at 0.2738 0.9659 0.9354
H ×2 at 0.7357 0.0194 0.5655
H ×2 at 0.5241 0.5133 0.7356
H ×2 at 0.0398 0.5312 0.7611
O ×2 at 0.1419 0.6687 0.7965
O ×2 at 0.8904 0.3303 0.7042
O ×2 at 0.4776 0.3934 0.8321
O ×2 at 0.5480 0.5950 0.6706
O ×2 at 0.3495 0.7711 0.9447
O ×2 at 0.6652 0.2182 0.5572
O ×2 at 0.1660 0.2778 0.9261
O ×2 at 0.8433 0.7116 0.5714
Volume 205.6 Å³ per formula unit, formation energy -1.885 eV/atom

### RbVHPO6
Space group Pbca (No. 61), 80 atoms in the conventional cell
Cell: a = 6.796 Å, b = 9.254 Å, c = 17.392 Å
Rb ×8 at 0.2257 0.6943 0.8987
V ×8 at 0.9827 0.9602 0.7592
P ×8 at 0.6952 0.8941 0.9016
H ×8 at 0.7794 0.1039 0.9517
O ×8 at 0.6376 0.7560 0.9399
O ×8 at 0.8873 0.8818 0.8546
O ×8 at 0.7312 0.0059 0.9679
O ×8 at 0.5289 0.9543 0.8508
O ×8 at 0.2176 0.9074 0.7767
O ×8 at 0.9761 0.1311 0.7719
Volume 136.7 Å³ per formula unit, formation energy -2.314 eV/atom
____________

**Request**
Write out the material above again, unchanged.

**Reply**
Crystal structure (computed, from a machine-learned potential, ±0.03 eV per atom)

### MnSb2Se4
Space group C2/m (No. 12), 28 atoms in the conventional cell
Cell: a = 13.233 Å, b = 3.946 Å, c = 15.346 Å, β = 114.72 °
Mn ×2 at 0.5000 0.5000 0.5000; neighbours 6 Se at 2.71 Å
Mn ×2 at 0.0000 0.0000 0.0000; neighbours 6 Se at 2.63–2.75 Å
Sb ×4 at 0.8576 0.5000 0.1317; neighbours 3 Se at 2.60–2.71 Å
Sb ×4 at 0.7656 0.0000 0.6246; neighbours 3 Se at 2.62–2.71 Å
Se ×4 at 0.9889 0.0000 0.8246; neighbours 1 Mn at 2.63 Å, 2 Sb at 2.71 Å
Se ×4 at 0.8419 0.5000 0.9573; neighbours 1 Sb at 2.60 Å, 2 Mn at 2.75 Å
Se ×4 at 0.8928 0.5000 0.5495; neighbours 1 Sb at 2.62 Å, 2 Mn at 2.72 Å
Se ×4 at 0.6648 0.5000 0.6795; neighbours 1 Mn at 2.71 Å, 2 Sb at 2.71 Å
Volume 182.0 Å³ per formula unit, formation energy -3.38 eV per formula unit


Relaxed crystal structures (calculated, ±0.05 eV/atom)

### Rb2H3PSeO8
Space group Pc (No. 7), 30 atoms in the conventional cell
Cell: a = 7.395 Å, b = 7.652 Å, c = 9.594 Å, β = 128.14 °
Rb ×2 at 0.3780 0.0648 0.4512
Rb ×2 at 0.5946 0.4404 0.8847
P ×2 at 0.1400 0.5515 0.4220
H ×2 at 0.0215 0.7373 0.2039
H ×2 at 0.8849 0.3400 0.2813
H ×2 at 0.1082 0.7669 0.5580
Se ×2 at 0.8448 0.9413 0.9190
O ×2 at 0.6399 0.0841 0.8338
O ×2 at 0.3299 0.4243 0.5023
O ×2 at 0.1639 0.7052 0.3273
O ×2 at 0.8067 0.7839 0.0156
O ×2 at 0.1356 0.6367 0.5685
O ×2 at 0.8963 0.4731 0.2798
O ×2 at 0.0974 0.9688 0.5649
O ×2 at 0.8415 0.1462 0.2605
Volume 213.5 Å³ per formula unit, formation energy -1.709 eV/atom

### RbSrH6P3O12
Space group Pnma (No. 62), 92 atoms in the conventional cell
Cell: a = 9.095 Å, b = 8.094 Å, c = 15.158 Å
Rb ×4 at 0.8994 0.7500 0.3072
Sr ×4 at 0.0907 0.7500 0.9771
P ×4 at 0.4910 0.7500 0.9368
P ×8 at 0.3263 0.9254 0.8068
H ×8 at 0.3777 0.9907 0.6293
H ×8 at 0.2849 0.9035 0.5562
H ×8 at 0.3611 0.8484 0.3860
O ×4 at 0.3219 0.7500 0.7575
O ×8 at 0.1933 0.9438 0.8630
O ×8 at 0.3591 0.4467 0.7404
O ×8 at 0.4688 0.9031 0.8690
O ×4 at 0.8700 0.7500 0.4976
O ×4 at 0.1461 0.7500 0.5344
O ×8 at 0.3760 0.9648 0.5662
O ×4 at 0.4217 0.7500 0.3927
Volume 279.0 Å³ per formula unit, formation energy -2.123 eV/atom

### RbTlH4P2O8
Space group P2_1 (No. 4), 32 atoms in the conventional cell
Cell: a = 6.450 Å, b = 4.505 Å, c = 14.179 Å, β = 93.46 °
Rb ×2 at 0.2369 0.0307 0.6231
Tl ×2 at 0.7746 0.9954 0.8772
P ×2 at 0.2853 0.5096 0.8753
P ×2 at 0.7499 0.4682 0.6274
H ×2 at 0.2738 0.9659 0.9354
H ×2 at 0.7357 0.0194 0.5655
H ×2 at 0.5241 0.5133 0.7356
H ×2 at 0.0398 0.5312 0.7611
O ×2 at 0.1419 0.6687 0.7965
O ×2 at 0.8904 0.3303 0.7042
O ×2 at 0.4776 0.3934 0.8321
O ×2 at 0.5480 0.5950 0.6706
O ×2 at 0.3495 0.7711 0.9447
O ×2 at 0.6652 0.2182 0.5572
O ×2 at 0.1660 0.2778 0.9261
O ×2 at 0.8433 0.7116 0.5714
Volume 205.6 Å³ per formula unit, formation energy -1.885 eV/atom

### RbVHPO6
Space group Pbca (No. 61), 80 atoms in the conventional cell
Cell: a = 6.796 Å, b = 9.254 Å, c = 17.392 Å
Rb ×8 at 0.2257 0.6943 0.8987
V ×8 at 0.9827 0.9602 0.7592
P ×8 at 0.6952 0.8941 0.9016
H ×8 at 0.7794 0.1039 0.9517
O ×8 at 0.6376 0.7560 0.9399
O ×8 at 0.8873 0.8818 0.8546
O ×8 at 0.7312 0.0059 0.9679
O ×8 at 0.5289 0.9543 0.8508
O ×8 at 0.2176 0.9074 0.7767
O ×8 at 0.9761 0.1311 0.7719
Volume 136.7 Å³ per formula unit, formation energy -2.314 eV/atom